The cool water seeking into my fur relieving my son heated body. I sink deeper and deeper into the back of my eyes, each
cold wave separating my body from my mind. I’ve always wondered why the moon cloaked Herself in the night and as the
darkness grows infinitely around me I understand. A long forgotten lover seducing me leading me into the womb I abandoned
for flesh.
I fell identity become an alien concept, and I indulge in this. Disassociation and I crave it. So long have
I been alone so isolated in this fading flesh. Oh Gaia my cursed creator did you rip my soul from this? Did you trade my bliss
-- calculated results --
<<<
# Relaxed crystal structures (computed, ±5 kJ/mol per atom)

### MgHo2Se4
Space group Pnma (No. 62), 28 atoms in the conventional cell
Cell: a = 13.950 Å, b = 8.143 Å, c = 6.740 Å
Ho ×4 at 0.5000 0.0000 0.5000
Ho ×4 at 0.7319 0.7500 0.9929
Mg ×4 at 0.5962 0.2500 0.9145
Se ×8 at 0.6715 0.0054 0.7317
Se ×4 at 0.5719 0.7500 0.2467
Se ×4 at 0.5902 0.2500 0.2848
Volume 191.4 Å³ per formula unit, formation energy −1325 kJ/mol

---

### Cs2PtAs2
Space group Cmcm (No. 63), 20 atoms in the conventional cell
Cell: a = 6.846 Å, b = 14.963 Å, c = 6.323 Å
Cs ×4 at 0.5000 0.2068 0.2500
Cs ×4 at 0.0000 0.0871 0.2500
As ×8 at 0.8230 0.3989 0.2500
Pt ×4 at 0.0000 0.5000 0.0000
Volume 161.9 Å³ per formula unit, formation energy −279 kJ/mol

-----

# CaSn4S9 polymorphs (calculated, ±2 kcal/mol)

a) P-1, 355.3 Å³ per formula unit, energy above the lowest 0.0 kcal/mol
   Ca: 8 S at 2.84–3.60 Å
   Sn: 5 to 6 S at 2.35–3.33 Å
   S: 0 to 1 S at 2.11 Å, 2 to 3 Sn at 2.35–3.33 Å, 0 to 2 Ca at 2.84–3.60 Å
b) P321, 351.6 Å³ per formula unit, energy above the lowest 9.1 kcal/mol
   Ca: 6 S at 2.88–3.58 Å
   Sn: 5 to 6 S at 2.36–3.40 Å
   S: 2 to 3 Sn at 2.36–3.40 Å, 0 to 1 Ca at 2.88–3.58 Å
c) Pmmn, 388.9 Å³ per formula unit, energy above the lowest 4.4 kcal/mol
   Ca: 6 S at 2.78–3.01 Å
   Sn: 4 S at 2.34–2.47 Å
   S: 1 to 2 Sn at 2.34–2.47 Å, 0 to 2 Ca at 2.78–3.01 Å
>>>
to relieve your damnation? When you bound me to yours skin did you cry? Gaia my beloved Mother why did you betray me?
being falls inside the endless void. I have no border. My being is leaking into all around me. Distance grows between memories
and self realization. This place is not for me. This place will destroy me. I crave the infinite and I grow numb far beyond
the northern winters could have inflicted. Beyond what I remember of my mothers neglect. The memory of my body my existence
burns as it trickles away.
I feel a touch where the memory of my face lingers; comfort and solitude. If I had eyes
they would cry despite me. My memories are scarce and have their own wills to exist. Each tear collecting in a puddle like
unforgiving polished silver. It flows and takes form. A vague creation but I sense its silence and power. Fear is the last
to fade and I am enthralled by this form in the void. Horns emerge and it steps forward. Turning its shifting face towards
me I realize I am dying. To dissolve to twine with Nothing is orgasmic and endless to die is suffering and limited.
leaps into the darkness and the hunt is on. The White Stag. And my will takes hold and I flow just a shadow of myself. Echoes
collected together. But I can run.
I know where my prey grazes and it will be mine. The craving for its flesh to give
way under my jaw, its blood caressing my tongue my mouth and I keep running on hollow legs. I am the Hunt. I am.
prey is close I feel its scent hear its peace and I am running. I see it. It is no Stag just a smeared spot on the infinite
darkness. Blight like compacted clumped sand.
I leap, biting for what I determine is its throat. Teeth meets ghost
as I jumped into myself. My feet land and I feel the Hunt claw at my back.
The Stag is close and he is coming. My legs
dig in and I run. Leap and run. A breeze builds and flows over me pealing away the echo shell exposing fur long forgotten.
Ripples of the rushing wind define my shell that I ill with the self almost lost. I run. I know this place. I’ve
been here. I see a meadow and a lonely tree. I must be there.
I stop and take pose under the tree as if it was all I am meant for. I stand.
-- a data listing --
____________
## Relaxed crystal structures (calculated, from a machine-learned potential, ±1.2 kcal/mol per atom)

SmCrS3
Space group Pnma (No. 62), 20 atoms in the conventional cell
Cell: a = 7.628 Å, b = 3.728 Å, c = 12.856 Å
Sm ×4 at 0.5901 0.7500 0.3283; neighbours 9 S at 2.88–3.11 Å
Cr ×4 at 0.8404 0.7500 0.5524; neighbours 6 S at 2.36–2.44 Å
S ×4 at 0.9839 0.7500 0.3896; neighbours 3 Cr at 2.36–2.41 Å, 2 Sm at 2.92–3.11 Å
S ×4 at 0.8416 0.7500 0.9941; neighbours 2 Cr at 2.44 Å, 3 Sm at 2.88–2.97 Å
S ×4 at 0.8077 0.2500 0.2136; neighbours 1 Cr at 2.36 Å, 4 Sm at 2.90 Å
Volume 91.4 Å³ per formula unit, formation energy -193 kcal/mol

---

LiRuF6
Space group R-3 (No. 148), 24 atoms in the conventional cell
Cell: a = 4.966 Å, c = 13.385 Å
Li ×3 at 0.3333 0.6667 0.1667; neighbours 6 F at 2.00 Å
Ru ×3 at 0.6667 0.3333 0.3333; neighbours 6 F at 1.85 Å
F ×18 at 0.6352 0.0146 0.2533; neighbours 1 Ru at 1.85 Å, 1 Li at 2.00 Å
Volume 95.3 Å³ per formula unit, formation energy -385 kcal/mol
Same arrangement of atoms: MgBiF6, CoSnF6, CaPtF6, MgPbF6

---

Na2LiNi3O6
Space group P-1 (No. 2), 12 atoms in the conventional cell
Cell: a = 2.973 Å, b = 6.094 Å, c = 6.620 Å, α = 72.19 °, β = 78.05 °, γ = 86.43 °
Na ×2 at 0.6665 0.8312 0.6685; neighbours 6 O at 2.23–2.31 Å
Li ×1 at 0.0000 0.5000 0.0000; neighbours 6 O at 2.21 Å
Ni ×1 at 0.0000 0.0000 0.0000; neighbours 6 O at 1.88–2.19 Å
Ni ×2 at 0.6690 0.3363 0.6677; neighbours 6 O at 1.88–2.14 Å
O ×2 at 0.2034 0.5605 0.6437; neighbours 3 Ni at 1.88–2.11 Å, 1 Li at 2.23 Å, 2 Na at 2.24–2.28 Å
O ×2 at 0.8723 0.8929 0.3037; neighbours 3 Ni at 1.88–2.14 Å, 3 Na at 2.27–2.31 Å
O ×2 at 0.4555 0.7605 0.0261; neighbours 3 Ni at 1.89–2.19 Å, 2 Li at 2.21 Å, 1 Na at 2.23 Å
Volume 111.7 Å³ per formula unit, formation energy -397 kcal/mol

---

EuAg2
Space group Imma (No. 74), 12 atoms in the conventional cell
Cell: a = 4.770 Å, b = 7.481 Å, c = 8.164 Å
Eu ×4 at 0.5000 0.7500 0.5442; neighbours 12 Ag at 3.28–3.44 Å, 6 Eu at 3.81–4.77 Å
Ag ×8 at 0.5000 0.9466 0.1634; neighbours 4 Ag at 2.77–2.94 Å, 6 Eu at 3.28–3.44 Å
Volume 72.8 Å³ per formula unit, formation energy -18 kcal/mol

---

MgMn12O14F10
Space group P1 (No. 1), 37 atoms in the conventional cell
Cell: a = 4.692 Å, b = 5.479 Å, c = 15.958 Å, α = 99.08 °, β = 93.45 °, γ = 90.25 °
Mg ×1 at 0.5034 0.6153 0.0729; neighbours 3 F at 1.95–2.04 Å, 3 O at 1.96–2.15 Å
Mn ×1 at 0.0007 0.7679 0.4219; neighbours 3 O at 1.84–1.99 Å, 3 F at 2.03–2.13 Å
Mn ×1 at 0.9447 0.0055 0.2541; neighbours 3 F at 2.08–2.37 Å, 3 O at 2.08–2.27 Å
Mn ×1 at 0.9908 0.9155 0.0355; neighbours 3 O at 1.82–1.86 Å, 3 F at 2.05–2.46 Å
Mn ×1 at 0.9869 0.9117 0.7323; neighbours 4 O at 1.84–2.12 Å, 2 F at 1.95–2.23 Å
Mn ×1 at 0.0023 0.1630 0.5780; neighbours 4 O at 1.85–2.11 Å, 2 F at 1.99–2.20 Å
Mn ×1 at 0.0021 0.3010 0.9008; neighbours 2 O at 2.08–2.11 Å, 4 F at 2.10–2.41 Å
Mn ×1 at 0.5145 0.6418 0.5923; neighbours 4 O at 1.81–1.95 Å, 2 F at 1.95–1.97 Å, 1 Mn at 2.77 Å
Mn ×1 at 0.5299 0.7903 0.8933; neighbours 3 O at 1.84–1.91 Å, 3 F at 2.00–2.41 Å
Mn ×1 at 0.4644 0.5323 0.2831; neighbours 4 O at 1.90 Å, 1 F at 2.11 Å, 1 Mn at 2.68 Å
Mn ×1 at 0.4369 0.1725 0.1476; neighbours 3 O at 1.81–1.87 Å, 2 F at 2.04–2.14 Å, 1 Mn at 2.68 Å
Mn ×1 at 0.4881 0.2702 0.4334; neighbours 3 O at 1.90–1.99 Å, 3 F at 1.96–2.14 Å
Mn ×1 at 0.5573 0.4285 0.7388; neighbours 4 O at 1.80–2.00 Å, 2 F at 1.98–2.00 Å, 1 Mn at 2.77 Å
O ×1 at 0.7802 0.7472 0.3215; neighbours 3 Mn at 1.84–2.08 Å
____________
(end of the data)
I hear the spear before it hits.
I see the shining White Stag in man skin crouching in the grass. I fall limp and my eyes will not close. I can not move I
cannot breathe. So I run faster but my legs won’t even stand. He caught me here and he kneels over me and says a prayer
to Gaia. My heart pours out my eyes, remorse and regret.
I am sorry I am sorry. My Beloved my Mother my Being forgive
me not. He says Her name and Gaia gives me Her heartbeat.
Give me back my abyss and turn from me. I cannot endure Your
My eyes roll to the stag and he speaks my name. He bleeds and it’s his blood that pools at my wound
and collapsed body. But I am dying none the less. Forgiven and suffering floating on the shallow pool of His blood.
cold rushes back existence defined where water meets flesh. Cool euphoria cycling through me. Gentle waves rock me and I breathe
them in.
I wake as cold water hits my lungs.
My head! My head! I cannot breath.
My quivering body forsaken
and abandoned has no more left, but I must lift my head. My last act: I will tell Father Sky of my sins. My punishment cannot
be covered by Mothers love. I break the surface and expel the lake from within me. I can breathe but it hurts I am tired
and there is no help. At least Father Sky will not save me and it comforts me.
The beach is under foot and I leave
the lake exhausted and unsuccessful. The clouds depart and the sun warms me.
My prayers were curses like sour milk
from wretched breast. Exhumed from self delusion, I am afflicted with choice, and I collapse. Fade to black.
Stag, servant of Gaia, roamer of the Wyld, I own you a debt for your guidance on behalf of Gaia. I ask to serve you and for
you to guide me in protecting Gaia. You have bound me to you and I ask you to not forsake Gaia’s gift. I bow before
you and honor you under the moon. Protect my pack and let me be bound to you."
Oh Great Stag Come to us come
to us Make us whole again With the land and the lake I am Liir A traveler.